A Review of the Ethics Committee Responsibilities and Complaint Process

Source: John Lentini, BS, Ethics Committee Chair

As forensic scientists, we enjoy a great deal of respect from both the public and the court system we serve. To protect that reputation, the Academy has established an Ethics Committee to investigate claims of misconduct by our members. These claims may originate from both AAFS members and non-members, or the Ethics Committee may initiate investigations on its own if it becomes aware of alleged misconduct. The Ethics Committee may also render advisory opinions in terms of the provisions of the Code of Ethics and Conduct if an individual Member or Affiliate requests such a review of their contemplated conduct.

The Ethics Committee consists of seven Fellows who are appointed to three-year terms by the Board of Directors. Members may serve a maximum of two terms.

The AAFS Code of Ethics and Conduct, which all members are required to subscribe to annually, can be found in Article II of the Academy Bylaws. It is reproduced in its entirety below.


SECTION 1 - THE CODE OF ETHICS AND CONDUCT: As a means to promote the highest quality of professional and personal conduct of its members and affiliates, the following constitutes the Code of Ethics and Conduct that is endorsed by all Members and Affiliates of the American Academy of Forensic Sciences:

a. Every Member and Affiliate of the Academy shall refrain from exercising professional or personal conduct adverse to the best interests and objectives of the Academy. The objectives stated in the Preamble to these bylaws shall be to promote professionalism, integrity, and competency in the membership's actions and associated activities; to promote education for and research in the forensic sciences; to encourage the study, improve the practice, elevate the standards, and advance the cause of the forensic sciences; to promote interdisciplinary communications; and to plan, organize, and administer meetings, reports, and other projects for the stimulation and advancement of these and related purposes.

b. No Member or Affiliate of the Academy shall materially misrepresent his or her education, training, experience, area of expertise, or membership status within the Academy.

The piece is interrupted here by a data listing:
=====
# Bond dissociation enthalpy by substituent, calculated (gas phase, 298.15 K, ±3 kJ/mol)

substituent: molecule; product; bond dissociation enthalpy (kJ/mol)
- hydroxymethyl: O=C(OCCO)c1cccc(-c2ccccc2)c1; O=C(OCCO)c1[c]ccc(-c2ccccc2)c1 + [H]; 476.7
- vinyl: C=CCOC(=O)c1cccc(-c2ccccc2)c1; C=CCOC(=O)c1[c]ccc(-c2ccccc2)c1 + [H]; 477.1
- amino: NCOC(=O)c1cccc(-c2ccccc2)c1; NCOC(=O)c1[c]ccc(-c2ccccc2)c1 + [H]; 477.1
- H: COC(=O)c1cccc(-c2ccccc2)c1; COC(=O)c1[c]ccc(-c2ccccc2)c1 + [H]; 477.1
- formyl: O=CCOC(=O)c1cccc(-c2ccccc2)c1; O=CCOC(=O)c1[c]ccc(-c2ccccc2)c1 + [H]; 477.2
- mercapto: O=C(OCS)c1cccc(-c2ccccc2)c1; O=C(OCS)c1[c]ccc(-c2ccccc2)c1 + [H]; 477.5
- bromo: O=C(OCBr)c1cccc(-c2ccccc2)c1; O=C(OCBr)c1[c]ccc(-c2ccccc2)c1 + [H]; 477.6
- methylthio: CSCOC(=O)c1cccc(-c2ccccc2)c1; CSCOC(=O)c1[c]ccc(-c2ccccc2)c1 + [H]; 477.8

* * *

Geometry (computed, isolated molecules, Å, at the energy minimum)

CC(=O)N/C=C\CC(=O)O, C6H9NO3

19
CC(=O)N/C=C\CC(=O)O C6H9NO3
H -0.6621 -3.6202 1.2644
H 2.8257 0.6280 -0.2056
H -1.3364 1.8349 0.7882
N 0.3108 0.8632 -0.0160
H -1.0127 -1.0464 -1.6540
H 2.8458 2.1771 -1.0664
O 0.7220 3.0310 0.5195
C -1.9156 -0.0538 0.0203
C -1.5583 -1.3049 -0.7456
O -1.3173 -3.1463 0.7356
H 0.7232 -0.0400 -0.1998
O 0.5416 -2.0451 0.1614
H -2.4561 -1.8526 -1.0161
C -1.0410 0.9199 0.2974
H 3.1916 2.1406 0.6574
H -2.9360 0.0694 0.3470
C 2.5928 1.6875 -0.1275
C 1.1383 1.9460 0.1683
C -0.6560 -2.1884 0.0716

Rotational constants (GHz): 2.680, 0.701, 0.592

CC(=O)N/C=C/CF, C5H8FNO

16
CC(=O)N/C=C/CF C5H8FNO
H -1.4846 0.0628 -0.1349
H 2.3766 -2.1558 -0.5892
C 0.3057 -1.5842 -0.9216
H 1.8533 -2.0956 -2.2781
H 1.3137 -3.4192 -1.2502
C -1.4872 2.4092 1.2321
C 1.5498 -2.3601 -1.2662
C -0.5129 0.4066 0.1895
F -1.6485 2.4469 2.6183
H 0.6478 1.8561 1.1855
H -2.4139 2.0318 0.8020
N 0.5196 -0.4437 -0.1826
H -1.3345 3.4397 0.9133
H 1.4571 -0.2173 0.0971
C -0.3404 1.5409 0.8715
O -0.8016 -1.9180 -1.2865

Rotational constants (GHz): 7.028, 0.712, 0.674

CC(=O)N/C=C\CF, C5H8FNO

16
CC(=O)N/C=C\CF C5H8FNO
H 0.7815 0.8339 1.7250
O -1.0722 -0.4744 2.3847
C 1.7877 1.1162 -1.6258
C -2.2289 -1.5893 0.6146
H 1.6990 2.0919 -2.1045
N -0.2732 -0.1896 0.2792
H -2.0220 -1.8955 -0.4084
H 2.3989 1.8673 0.3204
C -1.1493 -0.7131 1.1962
H -0.3764 -0.4165 -0.6927
H -3.1682 -1.0392 0.6353
C 0.7588 0.6602 0.6601
H 2.7477 0.6797 -1.9039
C 1.6580 1.2321 -0.1456
F 0.7988 0.3026 -2.1804
H -2.3403 -2.4663 1.2455

Rotational constants (GHz): 4.248, 1.095, 0.880
=====

c. No Member or Affiliate of the Academy shall materially misrepresent data or scientific principles upon which his or her conclusion or professional opinion is based.

d. No Member or Affiliate of the Academy shall issue public statements that appear to represent the position of the Academy without first obtaining specific authority from the Board of Directors.

SECTION 2 - MEMBER AND AFFILIATE LIABILITY: Any Member or Affiliate of the Academy who has violated any of the provisions of the Code of Ethics and Conduct (Article II, Section 1) within the preceding five (5) years may be liable to formal or informal discipline, to include reprimand, censure, suspension, or expulsion by action of the Board of Directors.

SECTION 3 - SANCTIONS: If the Board of Directors finds that a Member or Affiliate has committed a violation of the Code of Ethics and Conduct, the Board may sanction the Member or Affiliate based on the nature of the violation as follows:

a. If the Board finds that a Member or Affiliate has committed a minor violation of the Code of Ethics and Conduct, the Member or Affiliate may be censured with a confidential "Letter of Reprimand" or a nonconfidential "Letter of Censure."

b. If the Board finds that a Member or Affiliate has committed a serious violation of the Code of Ethics and Conduct, the Board may suspend the AAFS membership of the Member or Affiliate for a specific period of time.

c. If the Board finds that a Member or Affiliate has committed an egregious violation of the Code of Ethics and Conduct, the Board may expel the Member or Affiliate from the membership of AAFS.

d. In determining whether a violation of the Code of Ethics and Conduct is "minor," "serious," or "egregious" and appropriate level of sanction to be imposed, the Board of Directors shall consider the following non-exclusive factors:

1. Whether the violation was an isolated incident or a pattern of misconduct;
2. Whether the violation was knowing and intentional;
3. Whether the violation included prevarication, fabrication, deception, or falsification;
4. Whether accused has acknowledged the ethical violation, taken remedial measures, and/or expressed remorse for the conduct;
5. Whether the violation resulted in actual harm or the potential for serious harm to the justice system and/or an individual;
6. Whether the accused has previously been sanctioned for an ethical violation;
7. Whether the violation involved conduct adverse to the best interests and objectives of the Academy.

Note that it is the Board of Directors and not the Ethics Committee that is ultimately responsible for enforcing the Code of Ethics and Conduct. The Ethics Committee serves as a fact-finding body for the Board. The only action that the Ethics Committee can take by itself occurs when we find no violation of the Code of Ethics and Conduct and can dismiss the complaint.

The Ethics Committee has had a busy year so far. By the end of April 2023, we had already received as many complaints as we received in all of 2022. Thankfully, we have not received any additional complaints since then. (We did receive one additional inquiry, but the alleged misconduct occurred more than 30 years ago, so we did not open a file.)

When considering filing an ethical complaint against a fellow AAFS member, it is important to keep several things in mind.

First, we are bound by the Policy and Procedure Manual (§6.5 Ethics Committee Rules and Procedures), which sets two time limitations  on our ability to investigate alleged misconduct: a) the alleged misconduct must have occurred within five (5) years of the date of the complaint; and b) the complainant must have known or should have known of the alleged misconduct within two (2) years of filing the complaint. There are many reasons for this, not the least of which is that the Respondent (and potential witnesses) may have no recollection of an event that happened five years ago, and no ability to meaningfully respond. These time limits constrain our jurisdiction, particularly if the alleged misconduct took place in an academic setting, where students may be unwilling to report a faculty member while still under their supervision (such complaints may be best handled by the academic institution). We have a duty to provide a Respondent with due process and can best do so within these long-standing time limits.

~~~
Tautomers, calculated (gas phase, 298.15 K, ±2 kJ/mol)

tautomer A	tautomer B	ΔH (A to B) (kJ/mol)	ΔG (A to B) (kJ/mol)
CC(=O)C1C=CCCC1=[N+]([O-])O	CC(=O)C1C=CCCC1[N+](=O)[O-]	-49.1	-47.6
CC(=O)C1=CCCC=C1[NH+]([O-])O	CC(=O)C1C=CCCC1[N+](=O)[O-]	-125.0	-125.1
C=C(O)C1=CCCCC1[N+](=O)[O-]	CC(=O)C1C=CCCC1[N+](=O)[O-]	-37.6	-40.5
C=C(O)C1C=CCCC1=[N+]([O-])O	CC(=O)C1C=CCCC1[N+](=O)[O-]	-83.7	-88.4
CCc1cccc(C(O)C=O)c1	CCc1cccc(C(=O)CO)c1	-24.6	-24.4
CCc1cccc(C(O)=CO)c1	CCc1cccc(C(=O)CO)c1	-42.0	-41.2
C=C(O)ONCC	CCNOC(C)=O	-102.4	-107.3
C=C(O)Oc1cc2ccc(OC)cc2o1	COc1ccc2cc(OC(C)=O)oc2c1	-106.0	-106.8
~~~
Back to the piece.

Second, we are the Ethics Committee, not the Manners Committee. The Academy encourages robust discussions of controversial issues, and sometimes the discourse gets a little out of hand. Complaints about bad manners, however, do not equate to complaints about unethical conduct.

Third, the Ethics Committee needs specificity and documentation. How exactly do you think the Respondent's behavior violated the AAFS Code of Ethics and Conduct? Differences of opinion should be resolved in another forum. 

Finally, consider the gravity of the situation. An individual who is publicly sanctioned by the Board of Directors is likely to have their career, and possibly even their ability to earn a living, negatively impacted. Respondents often do not take such threats to their reputations and livelihoods lightly. Counter-allegations of misconduct and civil lawsuits alleging defamation or libel should be considered. Both have happened in the past.

The Ethics Committee has the authority to dismiss complaints. If we reach the conclusion that an ethical violation has occurred, the Board of Directors decides whether to accept or reject that finding and which sanction(s), if any, are appropriate (see Section 3 SANCTIONS, above). 

If you have a complaint, our Committee is obligated to address it, and I am by no means trying to discourage complaints. I am just trying to give members a realistic view of what to expect.


The views and opinions expressed in the articles contained in the Academy News are those of the identified authors and do not necessarily reflect the official policy or position of the Academy.